**Material**
Crystal structures (calculated, ±1.2 kcal/mol per atom)

### ScZrZn2
Space group Amm2 (No. 38), 8 atoms in the conventional cell
Cell: a = 4.258 Å, b = 3.303 Å, c = 10.748 Å
Zr ×2 at 0.0000 0.0000 0.1626
Sc ×2 at 0.5000 0.0000 0.8397
Zn ×2 at 0.0000 0.5000 0.9286
Zn ×2 at 0.5000 0.5000 0.0689
Volume 75.6 Å³ per formula unit, formation energy -23 kcal/mol

### ScZr3
Space group P6_3/mmc (No. 194), 8 atoms in the conventional cell
Cell: a = 6.478 Å, c = 5.113 Å
Zr ×6 at 0.1672 0.8328 0.2500
Sc ×2 at 0.3333 0.6667 0.7500
Volume 92.9 Å³ per formula unit, formation energy -2 kcal/mol

### Se
Space group P2_12_12 (No. 18), 4 atoms in the conventional cell
Cell: a = 4.763 Å, b = 7.405 Å, c = 2.718 Å
Se ×4 at 0.6833 0.3966 0.2623
Volume 24.0 Å³ per formula unit, formation energy 5 kcal/mol

### Se
Space group R-3m (No. 166), 6 atoms in the conventional cell
Cell: a = 3.361 Å, c = 15.336 Å
Se ×6 at 0.6667 0.3333 0.2631
Volume 25.0 Å³ per formula unit, formation energy 4 kcal/mol

### Se
Space group Cmcm (No. 63), 4 atoms in the conventional cell
Cell: a = 2.763 Å, b = 7.458 Å, c = 4.604 Å
Se ×4 at 0.5000 0.0685 0.7500
Volume 23.7 Å³ per formula unit, formation energy 5 kcal/mol

### Se
Space group P2_1/c (No. 14), 64 atoms in the conventional cell
Cell: a = 14.914 Å, b = 14.585 Å, c = 8.648 Å, β = 94.19 °
Se ×4 at 0.5849 0.1680 0.6915
Se ×4 at 0.3214 0.1409 0.4693
Se ×4 at 0.1884 0.7599 0.8517
Se ×4 at 0.0222 0.2896 0.3381
Se ×4 at 0.4055 0.0148 0.8602
Se ×4 at 0.4805 0.2833 0.6235
Se ×4 at 0.0284 0.6444 0.0916
Se ×4 at 0.7223 0.9581 0.7354
Se ×4 at 0.8510 0.4716 0.1493
Se ×4 at 0.5129 0.4118 0.7821
Se ×4 at 0.6919 0.3148 0.0095
Se ×4 at 0.1910 0.5908 0.4527
Se ×4 at 0.9797 0.5396 0.2730
Se ×4 at 0.7443 0.4965 0.7363
Se ×4 at 0.7266 0.7144 0.6217
Se ×4 at 0.1463 0.3199 0.5107
Volume 29.3 Å³ per formula unit, formation energy 1 kcal/mol

### Se
Space group P2_1/c (No. 14), 32 atoms in the conventional cell
Cell: a = 9.121 Å, b = 7.995 Å, c = 12.866 Å, β = 90.27 °
Se ×4 at 0.5605 0.3104 0.9128
Se ×4 at 0.7543 0.2244 0.0190
Se ×4 at 0.7505 0.4010 0.1647
Se ×4 at 0.9477 0.5828 0.1387
Se ×4 at 0.8380 0.8322 0.0837
Se ×4 at 0.8627 0.8409 0.9019
Se ×4 at 0.6355 0.7542 0.8367
Se ×4 at 0.6702 0.4759 0.7852
Volume 29.3 Å³ per formula unit, formation energy 1 kcal/mol

### SiSe2
Space group Ibam (No. 72), 12 atoms in the conventional cell
Cell: a = 5.888 Å, b = 9.633 Å, c = 5.839 Å
Si ×4 at 0.0000 0.5000 0.7500
Se ×8 at 0.2159 0.3761 0.5000
Volume 82.8 Å³ per formula unit, formation energy -36 kcal/mol

**Request**
How many lines before this contain "Ibam"?

**Reply**
1